# Request
Which lines further on have "Mg7Si4" in them? List them unchanged.

# Material
=====
# Crystal structures (calculated, from a machine-learned potential, ±5 kJ/mol per atom)

Mg4Si3
Space group P1 (No. 1), 14 atoms in the conventional cell
Cell: a = 6.832 Å, b = 6.982 Å, c = 7.057 Å, α = 61.71 °, β = 68.43 °, γ = 89.01 °
Mg ×1 at 0.4878 0.6356 0.6384; neighbours 5 Si at 2.73–3.13 Å, 6 Mg at 2.87–3.51 Å
Mg ×1 at 0.5170 0.1480 0.8954; neighbours 4 Si at 2.65–2.85 Å, 5 Mg at 2.87–3.30 Å
Mg ×1 at 0.1471 0.5312 0.0804; neighbours 4 Si at 2.60–2.78 Å, 6 Mg at 2.87–3.32 Å
Mg ×1 at 0.8440 0.4806 0.8667; neighbours 6 Si at 2.77–3.12 Å, 6 Mg at 3.08–3.52 Å
Mg ×1 at 0.8397 0.0382 0.4946; neighbours 5 Si at 2.77–2.95 Å, 6 Mg at 3.15–3.52 Å
Mg ×1 at 0.1808 0.7937 0.3030; neighbours 4 Si at 2.65–2.86 Å, 7 Mg at 2.87–3.51 Å
Mg ×1 at 0.1713 0.2573 0.6016; neighbours 4 Si at 2.62–2.89 Å, 5 Mg at 3.16–3.31 Å
Mg ×1 at 0.8306 0.8792 0.0914; neighbours 6 Si at 2.68–3.14 Å, 5 Mg at 3.10–3.25 Å
Si ×1 at 0.5350 0.7259 0.9813; neighbours 1 Si at 2.46 Å, 7 Mg at 2.69–2.95 Å
Si ×1 at 0.1517 0.8575 0.6525; neighbours 1 Si at 2.54 Å, 7 Mg at 2.64–3.14 Å
Si ×1 at 0.1113 0.1983 0.0158; neighbours 7 Mg at 2.60–2.83 Å
Si ×1 at 0.5827 0.4223 0.3190; neighbours 3 Si at 2.45 Å, 4 Mg at 2.65–3.13 Å
Si ×1 at 0.5202 0.0721 0.3284; neighbours 2 Si at 2.46–2.54 Å, 5 Mg at 2.73–3.12 Å
Si ×1 at 0.8309 0.4602 0.4815; neighbours 1 Si at 2.45 Å, 8 Mg at 2.67–2.92 Å
Volume 135.3 Å³ per formula unit, formation energy -4 kJ/mol

---

Mg6Si5
Space group P1 (No. 1), 22 atoms in the conventional cell
Cell: a = 5.444 Å, b = 5.775 Å, c = 13.476 Å, α = 90.18 °, β = 90.08 °, γ = 95.23 °
Mg ×1 at 0.0019 0.7908 0.9962; neighbours 2 Si at 2.71–2.75 Å, 8 Mg at 2.92–3.22 Å
Mg ×1 at 0.8859 0.3850 0.5025; neighbours 4 Si at 2.77–2.87 Å, 6 Mg at 3.11–3.40 Å
Mg ×1 at 0.0648 0.8586 0.3938; neighbours 6 Si at 2.76–3.02 Å, 4 Mg at 3.01–3.21 Å
Mg ×1 at 0.8898 0.8840 0.6203; neighbours 5 Si at 2.73–2.92 Å, 5 Mg at 3.08–3.31 Å
Mg ×1 at 0.1514 0.0677 0.8116; neighbours 5 Si at 2.72–2.99 Å, 6 Mg at 2.99–3.31 Å
Mg ×1 at 0.8460 0.0494 0.1959; neighbours 4 Si at 2.76–2.79 Å, 5 Mg at 3.13–3.23 Å
Mg ×1 at 0.3429 0.3140 0.3370; neighbours 6 Si at 2.73–3.07 Å, 3 Mg at 3.01–3.40 Å
Mg ×1 at 0.3586 0.2225 0.6003; neighbours 4 Si at 2.68–3.13 Å, 4 Mg at 3.08–3.22 Å
Mg ×1 at 0.5671 0.4790 0.8923; neighbours 5 Si at 2.76–2.98 Å, 7 Mg at 3.04–3.42 Å
Mg ×1 at 0.5864 0.4964 0.1180; neighbours 4 Si at 2.74–3.11 Å, 8 Mg at 3.05–3.43 Å
Mg ×1 at 0.0758 0.2976 0.0073; neighbours 2 Si at 2.69–2.89 Å, 10 Mg at 2.92–3.42 Å
Mg ×1 at 0.5345 0.0104 0.9957; neighbours 2 Si at 2.82–2.85 Å, 10 Mg at 2.94–3.43 Å
Si ×1 at 0.3138 0.6892 0.5529; neighbours 2 Si at 2.37–2.43 Å, 5 Mg at 2.76–3.13 Å
Si ×1 at 0.5877 0.9745 0.4658; neighbours 2 Si at 2.34–2.43 Å, 6 Mg at 2.68–3.02 Å
Si ×1 at 0.1136 0.5774 0.1676; neighbours 2 Si at 2.39–2.41 Å, 5 Mg at 2.69–3.07 Å
Si ×1 at 0.4379 0.7021 0.7214; neighbours 4 Si at 2.37–2.57 Å, 3 Mg at 2.76–2.99 Å
Si ×1 at 0.7771 0.4234 0.7043; neighbours 3 Si at 2.41–2.57 Å, 4 Mg at 2.80–2.91 Å
Si ×1 at 0.5493 0.7606 0.3178; neighbours 3 Si at 2.34–2.47 Å, 5 Mg at 2.73–3.11 Å
Si ×1 at 0.3352 0.9545 0.1878; neighbours 2 Si at 2.41–2.43 Å, 4 Mg at 2.77–2.88 Å
Si ×1 at 0.6534 0.0528 0.7900; neighbours 2 Si at 2.43–2.47 Å, 5 Mg at 2.72–2.89 Å
Si ×1 at 0.0888 0.5563 0.8241; neighbours 2 Si at 2.41–2.44 Å, 6 Mg at 2.75–2.98 Å
Si ×1 at 0.8415 0.4609 0.3010; neighbours 2 Si at 2.39–2.47 Å, 6 Mg at 2.76–2.97 Å
Volume 210.9 Å³ per formula unit, formation energy 93 kJ/mol

---

Mg7Si4
=====

# Reply
Mg7Si4